Task.
Repeat everything further on word for word.

Data.
# Mixtures of solids and their lowest-energy products at 0 K (calculated)

HfI4 + Ag: no products of lower energy found
UF6 + RuF4: no products of lower energy found
RuBr3 + BaBr2: no products of lower energy found

---

HfI4 + PbI2: no products of lower energy found
Al2S3 + Lu2S3: no products of lower energy found
GeBr4 + TbBr3: no products of lower energy found
4 MoO3 + 4 Cr = Mo + 2 Cr2O3 + 3 MoO2   -10.56 ± 0.4 eV
MnS + Np2S5: no products of lower energy found
BaBr2 + PdBr2: no products of lower energy found
HfTe2 + BeTe: no products of lower energy found
GdCl3 + CoCl2: no products of lower energy found

Answer.
# Mixtures of solids and their lowest-energy products at 0 K (calculated)

HfI4 + Ag: no products of lower energy found
UF6 + RuF4: no products of lower energy found
RuBr3 + BaBr2: no products of lower energy found

---

HfI4 + PbI2: no products of lower energy found
Al2S3 + Lu2S3: no products of lower energy found
GeBr4 + TbBr3: no products of lower energy found
4 MoO3 + 4 Cr = Mo + 2 Cr2O3 + 3 MoO2   -10.56 ± 0.4 eV
MnS + Np2S5: no products of lower energy found
BaBr2 + PdBr2: no products of lower energy found
HfTe2 + BeTe: no products of lower energy found
GdCl3 + CoCl2: no products of lower energy found